Data.
=====
## Polymorphs of Nd3Sm (computed, ±0.6 kcal/mol)

A) Pm-3m, 130.8 Å³ per formula unit, relative energy 0.0 kcal/mol; a = 5.077 Å
   Nd (0.500, 0.000, 0.000): 4 Sm at 3.59 Å, 8 Nd at 3.59 Å
   Sm (0.500, 0.500, 0.500): 12 Nd at 3.59 Å

B) P6_3/mmc, 132.4 Å³ per formula unit, relative energy 0.0 kcal/mol; a = 7.243 Å, c = 5.830 Å
   Nd (0.334, 0.167, 0.750): 4 Sm at 3.58–3.62 Å, 8 Nd at 3.59–3.63 Å
   Sm (0.667, 0.333, 0.250): 12 Nd at 3.58–3.62 Å


## Crystal structures (calculated, ±5 kJ/mol per atom)

WFeP2
Space group Pmc2_1 (No. 26), 8 atoms in the conventional cell
Cell: a = 3.154 Å, b = 6.029 Å, c = 5.501 Å
Fe ×2 at 0.0000 0.4428 0.4941; neighbours 6 P at 2.28–2.40 Å, 2 W at 2.83 Å, 4 Fe at 2.84–3.15 Å
P ×2 at 0.0000 0.7959 0.3160; neighbours 2 Fe at 2.28–2.34 Å, 4 W at 2.43–2.51 Å
P ×2 at 0.5000 0.6647 0.6880; neighbours 4 Fe at 2.33–2.40 Å, 2 W at 2.43–2.55 Å
W ×2 at 0.5000 0.0524 0.5019; neighbours 6 P at 2.43–2.55 Å, 4 W at 2.82–3.15 Å, 2 Fe at 2.83 Å
Volume 52.3 Å³ per formula unit, formation energy -146 kJ/mol

---

ZrFeP
Space group Pnma (No. 62), 12 atoms in the conventional cell
Cell: a = 6.294 Å, b = 3.737 Å, c = 7.106 Å
Zr ×4 at 0.5173 0.2500 0.1836; neighbours 6 P at 2.68–3.41 Å, 6 Fe at 2.80–2.95 Å, 6 Zr at 3.22–3.74 Å
Fe ×4 at 0.8533 0.7500 0.0618; neighbours 4 P at 2.30–2.45 Å, 2 Fe at 2.77 Å, 6 Zr at 2.80–2.95 Å
P ×4 at 0.2805 0.2500 0.6149; neighbours 4 Fe at 2.30–2.45 Å, 6 Zr at 2.68–3.41 Å
Volume 41.8 Å³ per formula unit, formation energy -323 kJ/mol


## Crystal structures (computed, ±0.7 kcal/mol per atom)

### Na2FeO3
Space group Fdd2 (No. 43), 96 atoms in the conventional cell
Cell: a = 9.319 Å, b = 17.530 Å, c = 6.289 Å
Na ×16 at 0.7499 0.4919 0.2497
Na ×16 at 0.4931 0.4222 0.4984
Fe ×16 at 0.5077 0.4147 0.9928
O ×16 at 0.2322 0.4039 0.4639
O ×16 at 0.7422 0.4034 0.5360
O ×8 at 0.2500 0.2500 0.4367
O ×8 at 0.2500 0.2500 0.0515
Volume 64.2 Å³ per formula unit, formation energy -227 kcal/mol

### Na2FeO4
Space group P-1 (No. 2), 14 atoms in the conventional cell
Cell: a = 4.986 Å, b = 5.697 Å, c = 7.428 Å, α = 82.19 °, β = 80.50 °, γ = 71.97 °
Na ×2 at 0.3805 0.7653 0.3925
Na ×2 at 0.6868 0.2011 0.0649
Fe ×2 at 0.1022 0.3146 0.2827
O ×2 at 0.7705 0.4553 0.8068
O ×2 at 0.7888 0.8054 0.5187
O ×2 at 0.7664 0.9122 0.8580
O ×2 at 0.2485 0.6070 0.6960
Volume 98.6 Å³ per formula unit, formation energy -218 kcal/mol

### Na2FeO3
Space group Cc (No. 9), 24 atoms in the conventional cell
Cell: a = 5.512 Å, b = 10.018 Å, c = 5.171 Å, β = 105.93 °
Na ×4 at 0.9975 0.4088 0.4913
Na ×4 at 0.4998 0.2449 0.5071
Fe ×4 at 0.0212 0.0635 0.5156
O ×4 at 0.7124 0.4268 0.7702
O ×4 at 0.1631 0.2099 0.6686
O ×4 at 0.8047 0.0500 0.7449
Volume 68.6 Å³ per formula unit, formation energy -228 kcal/mol

### Na14Fe2O9
Space group P-1 (No. 2), 25 atoms in the conventional cell
Cell: a = 6.551 Å, b = 6.589 Å, c = 9.258 Å, α = 89.57 °, β = 89.41 °, γ = 60.28 °
Na ×2 at 0.0006 0.0002 0.2523
Na ×2 at 0.3603 0.6799 0.9073
Na ×2 at 0.9602 0.3594 0.9087
Na ×2 at 0.6788 0.9615 0.9088
Na ×2 at 0.3774 0.9318 0.5900
Na ×2 at 0.6863 0.3742 0.5927
Na ×2 at 0.0664 0.3102 0.4081
Fe ×2 at 0.6716 0.6675 0.2591
O ×1 at 0.0000 0.0000 0.0000
O ×2 at 0.6642 0.6659 0.0419
O ×2 at 0.3614 0.9477 0.3352
O ×2 at 0.6973 0.3594 0.3363
O ×2 at 0.0572 0.3033 0.6615
Volume 347.0 Å³ per formula unit, formation energy -836 kcal/mol

### NaFe3O4
Space group R-3m (No. 166), 24 atoms in the conventional cell
Cell: a = 3.025 Å, c = 30.709 Å
Na ×3 at 0.0000 0.0000 0.5000
=====

Task.
Keep only the lines before this with "WFeP2".

Answer.
WFeP2